CIOT President's page: Celebrating milestones

CIOT President's page: Celebrating milestones
21 February 2024

I am really pleased to begin this month’s welcome page on a note of congratulations. At the end of February, nearly 400 students from around the world found out that they had passed the ADIT (Advanced Diploma in International Taxation) exams they sat in December. Their successes came hot on the heels of the more than 800 students who took part in November’s CTA exams.

[a table of results, not part of this text]
~~~
## Relaxed crystal structures (computed, machine-learned potential, ±0.03 eV/atom)

Cs2TlInF6
Space group Fm-3m (No. 225), 40 atoms in the conventional cell
Cell: a = 9.382 Å
Cs ×8 at 0.7500 0.7500 0.2500; neighbours 12 F at 3.33 Å
Tl ×4 at 0.0000 0.0000 0.5000; neighbours 6 F at 2.63 Å
In ×4 at 0.0000 0.5000 0.5000; neighbours 6 F at 2.06 Å
F ×24 at 0.7802 0.0000 0.0000; neighbours 1 In at 2.06 Å, 1 Tl at 2.63 Å, 4 Cs at 3.33 Å
Volume 206.4 Å³ per formula unit, formation energy -2.718 eV/atom

Cs2YInF6
Space group Fm-3m (No. 225), 40 atoms in the conventional cell
Cell: a = 9.535 Å
Cs ×8 at 0.7500 0.7500 0.7500; neighbours 12 F at 3.38 Å
Y ×4 at 0.5000 0.0000 0.5000; neighbours 6 F at 2.16 Å
In ×4 at 0.5000 0.5000 0.5000; neighbours 6 F at 2.61 Å
F ×24 at 0.2262 0.5000 0.5000; neighbours 1 Y at 2.16 Å, 1 In at 2.61 Å, 4 Cs at 3.38 Å
Volume 216.7 Å³ per formula unit, formation energy -3.289 eV/atom

Cs2IrF6
Space group P-3m1 (No. 164), 9 atoms in the conventional cell
Cell: a = 6.189 Å, c = 4.907 Å
Cs ×2 at 0.6667 0.3333 0.7047; neighbours 12 F at 3.09–3.19 Å
Ir ×1 at 0.0000 0.0000 0.0000; neighbours 6 F at 1.94 Å
F ×6 at 0.3020 0.1510 0.2176; neighbours 1 Ir at 1.94 Å, 4 Cs at 3.09–3.19 Å
Volume 162.8 Å³ per formula unit, formation energy -2.373 eV/atom

CsK2IrF6
Space group Fm-3m (No. 225), 40 atoms in the conventional cell
Cell: a = 9.384 Å
Cs ×4 at 0.0000 0.0000 0.0000; neighbours 6 F at 2.69 Å
K ×8 at 0.7500 0.7500 0.7500; neighbours 12 F at 3.34 Å
Ir ×4 at 0.5000 0.0000 0.0000; neighbours 6 F at 2.00 Å
F ×24 at 0.0000 0.0000 0.7130; neighbours 1 Ir at 2.00 Å, 1 Cs at 2.69 Å, 4 K at 3.34 Å
Volume 206.6 Å³ per formula unit, formation energy -2.329 eV/atom

Cs2NaIrF6
Space group Fm-3m (No. 225), 40 atoms in the conventional cell
Cell: a = 8.700 Å
Cs ×8 at 0.7500 0.2500 0.2500; neighbours 12 F at 3.08 Å
Na ×4 at 0.0000 0.5000 0.0000; neighbours 6 F at 2.33 Å
Ir ×4 at 0.0000 0.5000 0.5000; neighbours 6 F at 2.02 Å
F ×24 at 0.7323 0.5000 0.0000; neighbours 1 Ir at 2.02 Å, 1 Na at 2.33 Å, 4 Cs at 3.08 Å
Volume 164.6 Å³ per formula unit, formation energy -2.518 eV/atom

Cs2RbIrF6
Space group Fm-3m (No. 225), 40 atoms in the conventional cell
Cell: a = 9.226 Å
Cs ×8 at 0.2500 0.2500 0.7500; neighbours 12 F at 3.28 Å
Rb ×4 at 0.0000 0.0000 0.5000; neighbours 6 F at 2.61 Å
Ir ×4 at 0.0000 0.0000 0.0000; neighbours 6 F at 2.01 Å
F ×24 at 0.7176 0.0000 0.5000; neighbours 1 Ir at 2.01 Å, 1 Rb at 2.61 Å, 4 Cs at 3.28 Å
Volume 196.3 Å³ per formula unit, formation energy -2.493 eV/atom
~~~
The text goes on here.

All of our students are a perennial source of pride for the Institute, and it is heartening to see their hard work and dedication pay off. I am really looking forward to having the chance to celebrate their accomplishments when we hold our Admissions Ceremony in London later this month.

It is also really encouraging to see ADIT go from strength to strength. Last year, 1,610 exams were sat in 72 countries around the world. This year will mark the 20th anniversary of the first ADIT exam session, and it is of immense pride to all at the CIOT to witness the exceptional standard of students who are pursuing what is a highly rigorous and well-regarded assessment. ADIT is no ordinary achievement and so our collective thanks must go to Jim Robertson and the ADIT Academic Board for their oversight of this important qualification.

Around a third of those who were successful in November’s exams have now passed all the requirements necessary to achieve CIOT membership. Last year, we welcomed 699 new members to the Institute, taking our total membership to a record-setting 19,924. The figure for 2023 is just 76 shy of what we hope will soon be our 20,000th member, a milestone moment in the history of CIOT and the tax profession.

We hope that everyone who studies for their tax qualifications and achieves membership will go on to play an active part in the life of the Institute, maybe even one day following in my footsteps to become President!

For some, that will be chairing or participating as an active member of our branch network, helping to organise CPD and networking opportunities for their fellow tax professionals.

Last year, we welcomed over 900 people to face-to-face and other events, while more than 11,000 logged-in to one of our many online events. Although attendance at our face-to-face events isn’t quite back to pre-pandemic levels, feedback tells us that our members value the chance to meet in person. That is hugely encouraging to us as we strive to give our members the best possible membership experience.

Others may choose to take a more active role in the work of our technical committees, helping with the development of tax policy and legislation by contributing to consultation responses, meeting with government officials or supporting our media and political outreach work.

Our members’ expertise helped to shape over 200 consultation responses to HMRC, HM Treasury and the devolved governments in Scotland and Wales, among others. In turn, this helped to ensure that CIOT and LITRG were mentioned 54 times in parliamentary debates and reports, including a hearty endorsement of our work from the Shadow Financial Secretary to the Treasury James Murray, as the Finance Bill continued its passage through parliament (see page 47).

Regardless of whether members choose the branch or technical route, they are joining committees that are the beating heart of our membership and which are fundamental to helping us to fulfil our charitable objectives to promote education and understanding of taxation.

I think it is really important that we take the time to reflect on the breadth and depth of work that our members, volunteers and staff contribute in the name of building a better tax system. Now more than ever, that expertise and experience is needed so that policy makers are alive to our concerns and take the steps that are needed to ensure the tax system works as well as it can do.

I invite you to take a look at a snapshot of some of CIOT and ATT’s accomplishments in 2023 in the infographics on pages 5 and 7 of this month’s magazine. If that whets your appetite to take a more active role in the work of our bodies, then please get in touch with us at We would love to hear from you.

Have a great month!